National Sunshine Week begins today. This is the annual observance of open government, an event that hits close to home for us this year. With the Great Bend Tribune’s stonewalled efforts to find out information about a fatal shooting and the unconstitutional efforts to slap a gag order on proceeding participants to prevent them from talking to the media, we have become more keenly aware of the need for openness.
Created by journalists to cast sunlight into the dark corners of officialdom, Sunshine Week is about the public’s right to know what its government is doing, and why. This can be about something on the national level, such the spreading of misinformation in this grade school playground-like presidential campaign, or closer to home when local government officials try to stifle the press.
-- a data listing --
<<<
Relaxed crystal structure (computed, ±0.05 eV/atom)

Ce2Ir3Ge5
Space group Ibam (No. 72), 40 atoms in the conventional cell
Cell: a = 10.185 Å, b = 11.835 Å, c = 6.039 Å
Ce ×8 at 0.7710 0.8670 0.0000
Ge ×4 at 0.0000 0.0000 0.2500
Ge ×8 at 0.0000 0.2744 0.7500
Ge ×8 at 0.3412 0.1003 0.5000
Ir ×4 at 0.0000 0.5000 0.7500
Ir ×8 at 0.1109 0.1404 0.5000
Volume 182.0 Å³ per formula unit, formation energy -0.841 eV/atom

-----

# Crystal structure (calculated, ±0.05 eV per atom)

Na3Tc
Space group P6_3/mmc (No. 194), 8 atoms in the conventional cell
Cell: a = 6.723 Å, c = 5.495 Å
Na ×6 at 0.3496 0.1748 0.7500; neighbours 8 Na at 3.20–3.53 Å, 4 Tc at 3.31–3.36 Å
Tc ×2 at 0.6667 0.3333 0.2500; neighbours 12 Na at 3.31–3.36 Å
Volume 107.5 Å³ per formula unit, formation energy 4.22 eV per formula unit
>>>
Sunshine Week seeks to enlighten and empower people to play an active role in their government at all levels, and to give them access to information that makes their lives better and their communities stronger. As with the cases cited above, public safety could be at risk.
Participants include news media, government officials at all levels, schools and universities, libraries and archives, individuals, non-profit and civic organizations, historians and anyone with an interest in open government.
You see, it is about more than newspapers. The Kansas Open Records Act and Kansas Open Meetings Act assure the media access to public information, but these also assure this access to the general public.
The Florida Society of Newspaper Editors launched Sunshine Sunday in 2002 in response to efforts by some Florida legislators to create scores of new exemptions to the state’s public records law. FSNE estimates that some 300 exemptions to open government laws were defeated in the legislative sessions that followed its three Sunshine Sundays, because of the increased public and legislative awareness that resulted from the Sunshine Sunday reports and commentary.
Several states followed Florida’s lead, and in June 2003, ASNE hosted a Freedom of Information Summit in Washington where the seeds for Sunshine Week were planted.
With an inaugural grant from John S. and James L. Knight Foundation, which has continued to support the effort, Sunshine Week was launched by the American Society of News Editors in March 2005. This non-partisan, non-profit initiative is celebrated in mid-March each year to coincide with James Madison’s birthday on March 16.
Madison is considered by many to be the father of the Constitution and Bill of Rights.
Any democracy requires an informed electorate. And, any government in a democracy must operate in such away to allow this flow of information.
Sunshine Week is an opportunity for the media, the public and leaders at all levels to remember this. We are watching.
Dale Hogg